Naturally the Terrorists were furious in their tree killer edition...
Any attempt to match the Israeli army with girlie soldiers must cease and desist, or we'll end up with girlie economics and girlie budgets, and they possibly had a point given the heap of trouble Netanyahu currently finds himself in ...
Any attempt to match the Israeli army with girlie soldiers must cease and desist, or we'll end up with girlie economics and girlie budgets, and they possibly had a point given the heap of trouble Netanyahu currently finds himself in ...
The Terrorists were also full of it in the digital edition ...
Oh the shame of it, the emasculation of it, the castration by harpies and witches of it ... just as we're standing by to go to war with North Korea ...
But luckily the onion muncher, giving up precious time away from his family feud, and his battle against the sissification of Australia, was on hand in the Terror to put the country on a war footing with a sizzling missile strategy ...
But luckily the onion muncher, giving up precious time away from his family feud, and his battle against the sissification of Australia, was on hand in the Terror to put the country on a war footing with a sizzling missile strategy ...
It took an incredible strength of will, almost a triumph of the will, for the pond to ignore these distractions and heed the siren song of Sharri ...
After all, endless hours of pleasure might be spent celebrating the way that the onion muncher probably knows as much about missile defence as he does about the copper-clad NBN as the best way into the digital future ...
After all, endless hours of pleasure might be spent celebrating the way that the onion muncher probably knows as much about missile defence as he does about the copper-clad NBN as the best way into the digital future ...
But that's for others, including those who might want to head off to the Graudian here to read ...
The US system appeared to have clear superiority and it was initially claimed that it had shot down 41 of 42 missiles fired by Iraq. But the claim was later scaled back and eventually it was acknowledged that only a few missiles had been hit. Recent tests of interceptors have provided little comfort – with success rates of around 50% on average.
The Pentagon celebrated in May when it destroyed a mock warhead over the Pacific. US vice-admiral Jim Syring, director of the Pentagon agency responsible for missile defence, described it as an “incredible achievement”. But overall the performance has been spotty. Since the newest intercept system was introduced in 2004 and deemed to be combat ready, only four of nine intercept attempts have been successful. It is not a matter of malfunctions in the early days. Of the five tests since 2010, only two have been successful.
And so on and so forth.
In this case, the best form of defence is to build missiles that attack, so the pond is standing by for the onion muncher's demand that we build copper-clad missiles capable of sending copper-clad nukes to North Korea ... to support Malware supporting the Donald in his nuking madness
In this case, the best form of defence is to build missiles that attack, so the pond is standing by for the onion muncher's demand that we build copper-clad missiles capable of sending copper-clad nukes to North Korea ... to support Malware supporting the Donald in his nuking madness
But enough of this, because on a Friday afternoon, the pond has of late taken a particular delight in lolling about and relaxing with the sharp-sighted Sharri ...

Oh no, the pond has already done the current civil war at length, but it seems that the reptiles can't get enough of the fussing and feuding ... and what better way to carry on the war than mock the wretched sissies who didn't have the courage to stand on their principles (though at Tamworth High, the tradition was to stand on its principals) ...

Those pathetic wets going to water ... why couldn't they be more like the onion muncher, fanatically devoted to negativity ...
But around this point, the pond must note a failing in the Terror presentation.
Somehow for some reason, the rag decided that a couple of anonymous suits (faces pointedly omitted), arms entwined with obligatory rose, was more important than appealing to the discerning elderly gentleman reader ...
The pond must deplore this tendency, maintain vigilance and rectify it whenever possible ...
There, much better, the sort of stylish pond visual presentation gentlemen readers can rely on ...
And so to the bad news for Freedom Boy, as Sharri casts a hex on him ...

Furious at his broken vow!
You simply can't trust these shady, shifty, devious gays ...
Fancy daring to become an activist for gay marriage ... which as everyone knows is a dire threat to traditional marriage ...
Oh okay the pond couldn't resist inserting that stock shot of a traditional marriage before we return to dumping on the naughty Freedom Boy ... in the name of petulant Peta, who let it be said, is a wonderful human being, and was largely responsible for one of the great Prime Ministerships and has an astonishing command of detail and a remarkable authority ... and how soon can the country return to that golden era of knighthoods?

Dazzling. What a role model she is for everyone ...we all need to reshape our image at some point ...
Oh okay, it's back to the rocket science, and after dumping on Freedom Boy, it suddenly occurs to sweet Sharri that in the recent past, petulant Peta has had a few sharp words for Malware, and this might be something of a problem ...
But luckily Malware has now ended the marriage dispute, except insofar as it affects Freedom Boy and those other wretched renegade quislings, and the entire country for the next couple of months ...

And that's why the pond reads Sharri ... while all the other reptiles are still in the trenches, there she is announcing that Malware has ended the marriage dispute, and is taking the attack to Labor and there will be peace in our time, especially if petulant Peta heads to cabinet to get Malware into shape ...
Talk about the pure undiluted, undilated pleasure of political analysis without a hint of internal contradiction or any sign of self-awareness and irony ...
Not even a hint of irony when it comes to the mightiest parliamentary performer, a veritable raging and roaring lion, head and shoulders above every other MP, no one even comes close to this lion of the hill, ready to tear apart his enemies ...
Oh look how the lion is smiling in pleased anticipation ...

In other news, Turnbull slams Shorten?
Well yes, and other news, the sun has risen, and will possibly set, and in other Sharri news, Malware is an amazing human bean, with fire in his belly and eloquent and skilful command of language ...worthy of study by all students of the art ...
... and what joy that at last he's mastered the art of nattering negativity ...
Why he could do it with his eyes close ...

Yes, lock him up, lock him up, that's the way to run a democracy ...
Of course in other countries Malware might have found himself locked up for delivering corrupting copper and multi nodal folly around the country, consigning the country to expensive fix-ups for decades, conducted by his private sector mates, but that's another story ...
And now as the pond started with talk of missile defence, it feels right to end it with Rowe having a laugh about the way we're all going to die, thanks to the Donald and the supportive Malware going all in, with more Rowe fun here ...
Oh dear -
ReplyDeleteBubble always manages to get that bit of up-sell in, doesn't she. Every bit helps.
"We're continuing our assessment of the cost structure at News Australia... it is clear more work needs to be done, particularly given our reliance on print in that market," she said.
"In relation to the Australian newspapers, we haven't given out the number, we did say that they delivered $40 million in last financial year, we would expect it to be at least that in the coming year, albeit we did also mention they'll be reinvesting in growth."
From Amanda Meade's Grauniad column:
The Sky News Australia boss, Angelos Frangopoulos, has raised the stakes in the Murdoch empire’s latest war on the ABC by suggesting the government give the commercial media a chance to pitch for Aunty’s $1.4bn in annual funding.
Ol' Rupe must be going all socialista.

Request.
Which lines further on have "CCCC2" in them? List them unchanged.

Material.
=====
# Electron affinities of radicals, computed (isolated molecules, 298.15 K, machine-learned potential, ±0.03 eV)

radical                                  anion                                     electron affinity (eV)
Cc1cc(C=N[O])c2c(c1)CCCC2                Cc1cc(C=N[O-])c2c(c1)CCCC2                1.840
Cc1cc(C=NC2=C[N]C(COC=O)=C2C=NO)n[nH]1   Cc1cc(C=Nc2c[n-]c(COC=O)c2C=NO)n[nH]1     2.978
Cc1cc(C=Nc2c[nH]c(COC=O)c2C=N[O])n[nH]1  Cc1cc(C=Nc2c[nH]c(COC=O)c2C=N[O-])n[nH]1  1.811
CC1=CC(C=Nc2c[nH]c(COC=O)c2C=NO)=N[N]1   Cc1cc(C=Nc2c[nH]c(COC=O)c2C=NO)n[n-]1     3.091
Cc1cc(CCO)c(CC[O])c(Cl)c1Oc1nnc[nH]1     Cc1cc(CCO)c(CC[O-])c(Cl)c1Oc1nnc[nH]1     2.659
Cc1cc(CCO)c(CCO)c(Cl)c1OC1=NN=C[N]1      Cc1cc(CCO)c(CCO)c(Cl)c1Oc1nnc[n-]1        3.438
=====

Reply.
Cc1cc(C=N[O])c2c(c1)CCCC2                Cc1cc(C=N[O-])c2c(c1)CCCC2                1.840